One crowded hour of glorious life is worth an age without a name - Sir Walter Scott.

Saturday, July 31, 2010

Scientific What Cost?

I must be getting old.

When I was a boy I couldn't imagine talking to my family in London and Berlin and seeing them on video within the space of half an hour just with the touch of a laptop keyboard. It's bloody amazing when I think about it. The other side of the world is over 20hrs flight away (not without risk) yet we can talk to and see our loved ones in real time by bouncing invisible signals off satellites circling our globe.

Sometimes it's refreshing to suspend our cynical view of science as a tool of industry and a threat to our planet and consider the many ways in which science, when applied in the interest of humanity has enhanced the lives and wellbeing of over half the world's population.

There is always a cost....and it seems to be borne by the other half of the world's population. Does western scientific advancement depend on third world misery ? How do we address this imbalance?



" When I discovered reincarnation.....time was no longer limited. I was no longer a slave to the hands of a clock....I would like to communucate to others the calmness that this long view of life gives to us"

Henry Forde

Wednesday, July 28, 2010

Ten tips to Better Living

I feel quite lethargic and dispirited today, and looking to sleep again, But I found this on The Happiness Project and it inspired me to make an effort to get to work. Based on one day at a time:

Personality Type

I learned tonight that my mental confusion could be attributed to me not living entirely in tune with my personality type.
Quite Possible

Trying to be something I'm not?
Yes that could be very tiring over 30 years....


Tuesday, July 27, 2010

Integrated Health Pleeeeeeease!

There has to be a more effective way of providing health services in this country.

I am currently seeing four different  medical practitioners who have an interest in my mental health:
  1. My GP
  2. My Psychaitrist
  3. My Clinical Psychologist
  4. My Work Doctor
I don't believe there has been one occasion when they have actually spoken to each other in the three years I have been seeing them....not on the phone..nor on email. Just  formal letter with little clinical information.


....One that freely shares information between them..... perhaps even attends a group consultation occasionally.

They each possess valuable information about me such as my medical history, other conditions I'm currently being treated for etc.

I am just becoming a messenger boy between them.

If I'd had an effective targeted medical team I would have been well years ago.


Think Less

I need to do less thinking ...give my brain some time out

Keep my options simple.
I am not a party planner anymore...I am only able to handle one task at a time....

Stop thinking about all the things that I haven't done....
Nobody on this earth has ever done everything in their lifetime

Stop thinking about all of the things that I want to do 
Focus on doing the things that I can do now

Slow down and appreciate the good things that I have now
Choose five of the most important and spend time nurturing them:

  • I have somewhere to sleep tonight
  • I have food on my table
  • I have no money hassles
  • I have a family that loves me and of whom I can be proud
  • I can play piano


Sunday, July 18, 2010

There is more to me than black dogs and monkeys.

It's been a pretty intense week so I haven't posted for a while. Some good news to tell but not just now. You'll have to wait.

This blog was created to help make sense of my personal journey through depression and increase awareness of other mood disorders. Unfortunately it gives the impression that my whole life is dominated by a struggle with mental illness. There is more to me than black dogs and monkeys.

I still have enjoyable moments and experience wonderful things in spite of my condition. Life is beautiful and with daily miracles. I'm thinking about creating another blog for these days of my life.

I'll give it further thought before my next post.

Tuesday, July 13, 2010

Is this as good as it gets?

After a mixed few days I am coming to the conclusion that this is as good as it is ever going to get and that I should accept the limitations that are part of my condition and change my life to better fit my abilities.

When it comes to work for instance I know I won't be up to anything that requires planning or decision making or listening until well after lunch today.


Thursday, July 8, 2010

[numbers from a calculation, not part of this page]
Crystal structures of Na9ZnTa5Si9O36 (computed, from a machine-learned potential, ±7 meV/atom)

a) P1, 759.4 Å³ per formula unit, energy above the lowest 2 meV/atom
   Na: 6 to 9 O at 2.26–3.05 Å
   Ta: 6 O at 1.87–2.09 Å
   Zn: 6 O at 1.98–2.34 Å
   Si: 4 O at 1.57–1.68 Å
   O: 1 Si at 1.57–1.68 Å, 0 to 1 Ta at 1.87–2.09 Å, 0 to 3 Na at 2.26–3.05 Å, 0 to 1 Zn at 1.98–2.34 Å

b) P1, 758.7 Å³ per formula unit, energy above the lowest 0 meV/atom
   Na: 6 to 9 O at 2.23–3.04 Å
   Ta: 6 O at 1.87–2.07 Å
   Zn: 6 O at 1.98–2.26 Å
   Si: 4 O at 1.57–1.66 Å
   O: 1 Si at 1.57–1.66 Å, 0 to 1 Ta at 1.87–2.07 Å, 0 to 3 Na at 2.23–3.04 Å, 0 to 1 Zn at 1.98–2.26 Å

---

Crystal structures of Na9Zr8Si4P8O48 (±12 kcal/mol)

A) P1, 1042.2 Å³ per formula unit, relative energy 461.5 kcal/mol; a = 8.536 Å, b = 8.900 Å, c = 15.717 Å, α = 98.6 °, β = 90.7 °, γ = 117.5 °
   Na: 5 to 7 O at 2.20–2.97 Å
   Zr: 6 to 8 O at 1.85–3.00 Å
   Si: 4 O at 1.58–1.71 Å
   P: 3 to 4 O at 1.49–1.92 Å
   O: 0 to 2 P at 1.49–1.92 Å, 0 to 2 Zr at 1.85–3.00 Å, 0 to 3 Na at 2.20–2.97 Å, 0 to 1 Si at 1.58–1.71 Å, 0 to 1 O at 1.46–1.51 Å
B) P1, 1054.4 Å³ per formula unit, relative energy 0.0 kcal/mol; a = 8.815 Å, b = 9.228 Å, c = 15.417 Å, α = 105.9 °, β = 90.5 °, γ = 117.6 °
   Na: 4 to 8 O at 2.21–3.05 Å
   Zr: 5 to 7 O at 1.82–2.37 Å
   Si: 3 to 4 O at 1.59–1.69 Å
   P: 3 to 4 O at 1.51–1.61 Å
   O: 0 to 1 P at 1.51–1.61 Å, 1 Zr at 1.82–2.37 Å, 0 to 1 Si at 1.59–1.69 Å, 0 to 2 Na at 2.21–3.05 Å, 0 to 1 O at 1.48–1.50 Å

---

Crystal structures of NaAc3 (±0.6 kcal/mol)

1) Pm-3m, 168.9 Å³ per formula unit, energy above the lowest 0.0 kcal/mol; a = 5.527 Å
   Na (0.500, 0.500, 0.500): 12 Ac at 3.91 Å
   Ac (0.500, 0.000, 0.000): 4 Na at 3.91 Å, 8 Ac at 3.91 Å

2) Fm-3m, 168.2 Å³ per formula unit, energy above the lowest 2.7 kcal/mol; a = 8.763 Å
   Na (0.000, 0.000, 0.000): 14 Ac at 3.79–4.38 Å
   Ac (0.250, 0.750, 0.750): 10 Ac at 3.79–4.38 Å, 4 Na at 3.79 Å
   Ac (0.000, 0.000, 0.500): 8 Ac at 3.79 Å, 6 Na at 4.38 Å

---

Crystal structures of NaAg2Sn

1) Amm2, 80.9 Å³ per formula unit, relative energy 7.2 kcal/mol; a = 4.711 Å, b = 3.106 Å, c = 11.063 Å
   Na (0.500, 0.000, 0.418): 7 Ag at 2.88–3.07 Å, 2 Na at 3.11 Å, 4 Sn at 3.38 Å
   Ag (0.500, 0.000, 0.678): 4 Ag at 2.84–3.11 Å, 3 Na at 2.88–3.07 Å, 4 Sn at 3.00 Å
   Ag (0.000, 0.500, 0.321): 4 Ag at 2.84–3.11 Å, 3 Sn at 2.93–3.03 Å, 4 Na at 3.02 Å
   Sn (0.000, 0.500, 0.586): 7 Ag at 2.93–3.03 Å, 2 Sn at 3.11 Å, 4 Na at 3.38 Å
2) Fm-3m, 77.6 Å³ per formula unit, relative energy 0.0 kcal/mol; a = 6.772 Å
   Na (0.000, 0.000, 0.500): 8 Ag at 2.93 Å, 6 Sn at 3.39 Å
   Ag (0.250, 0.750, 0.750): 4 Na at 2.93 Å, 4 Sn at 2.93 Å, 6 Ag at 3.39 Å
   Sn (0.000, 0.500, 0.500): 8 Ag at 2.93 Å, 6 Na at 3.39 Å

---

Crystal structures of NaAgC2O4 (±5 kJ/mol)

A) Pc, 95.4 Å³ per formula unit, relative energy 3.3 kJ/mol
   Na: 6 O at 2.31–2.60 Å
   Ag: 5 O at 2.32–2.71 Å
   C: 2 O at 1.25 Å, 1 C at 1.56 Å
   C: 2 O at 1.25 Å, 1 C at 1.56 Å
   O: 1 C at 1.25 Å, 1 Na at 2.32 Å, 1 Ag at 2.35 Å
   O: 1 C at 1.25 Å, 2 Na at 2.31–2.60 Å, 1 Ag at 2.59 Å
   O: 1 C at 1.25 Å, 1 Na at 2.32 Å, 2 Ag at 2.38–2.71 Å
   O: 1 C at 1.26 Å, 1 Ag at 2.32 Å, 2 Na at 2.34–2.51 Å

B) P2_1, 94.1 Å³ per formula unit, relative energy 0.0 kJ/mol
   Na: 6 O at 2.29–2.60 Å
   Ag: 4 O at 2.31–2.65 Å
   C: 2 O at 1.25 Å, 1 C at 1.56 Å
   C: 2 O at 1.25 Å, 1 C at 1.56 Å
   O: 1 C at 1.25 Å, 3 Na at 2.31–2.53 Å
   O: 1 C at 1.26 Å, 2 Ag at 2.35–2.40 Å
-- end --

A Night of Life Affirming Music with the ACO

Image:Marco Borggreve

In keeping with one of my 'black dog' survival tips to get out of the house and engage with people  I decided tonight to grab a late seat at a performance by the Australian Chamber Orchestra

And what a great seat it was! Front Row in Dress Circle. I figured it might be a good ploy in future to buy a ticket as late as possible to get good seats offered up by season subscription holders that can't attend that night.

Watching the ACO perform tonight with Guest Director and lead violinist Patricia Kopatchinskaja makes one glad to be alive.

Without exception each musician on the stage tonight is brilliant in their own right and a master of their craft. It's quite obvious however from the volume and breadth of musical material they are required to learn for a concert tour, that individual brilliance does not arise from natural talent alone but from hard work and constant practice.

Image:Henri Sigfridsson

To see these young musicians keep pace with the energetic virtuosity of world renowned Patricia Kopatchinskaja makes me want to stand up in my seat and punch the air. That is frequently where the live performance takes so different from a recording.

It's a shame that the raw energy of this ensemble is not heard or seen by younger audience in this town. Most audience  was made up of elderly well heeled patrons.

## Crystal structures (calculated, ±1.2 kcal/mol per atom)

LiMn2F5
Space group Pnma (No. 62), 32 atoms in the conventional cell
Cell: a = 8.505 Å, b = 6.633 Å, c = 7.822 Å
Li ×4 at 0.3158 0.2500 0.6678; neighbours 4 F at 1.76–1.87 Å
Mn ×4 at 0.0000 0.5000 0.5000; neighbours 6 F at 2.07–2.16 Å
Mn ×4 at 0.3272 0.7500 0.5981; neighbours 5 F at 1.93–2.31 Å
F ×4 at 0.4951 0.2500 0.5552; neighbours 1 Li at 1.76 Å, 1 Mn at 1.93 Å
F ×8 at 0.2057 0.0137 0.6409; neighbours 1 Li at 1.84 Å, 2 Mn at 2.06 Å
F ×4 at 0.8728 0.2500 0.6014; neighbours 1 Li at 1.87 Å, 3 Mn at 2.13–2.31 Å
F ×4 at 0.9208 0.7500 0.6541; neighbours 3 Mn at 2.10–2.16 Å
Volume 110.3 Å³ per formula unit, formation energy −545 kcal/mol

Zr4Fe4Si7
Space group I4/mmm (No. 139), 60 atoms in the conventional cell
Cell: a = 13.020 Å, c = 5.036 Å
Zr ×8 at 0.0000 0.1963 0.5000; neighbours 7 Si at 2.73–2.85 Å, 4 Fe at 3.07 Å, 6 Zr at 3.18–3.61 Å
Zr ×8 at 0.8621 0.8621 0.0000; neighbours 7 Si at 2.75–2.84 Å, 4 Fe at 3.06 Å, 6 Zr at 3.18–3.59 Å
Fe ×16 at 0.1479 0.3521 0.7500; neighbours 6 Si at 2.38–2.42 Å, 2 Fe at 2.52 Å, 4 Zr at 3.06 Å
Si ×4 at 0.5000 0.5000 0.2490; neighbours 2 Si at 2.51–2.53 Å, 8 Zr at 2.84 Å
Si ×8 at 0.0000 0.5906 0.5000; neighbours 1 Si at 2.36 Å, 4 Fe at 2.42 Å, 1 Zr at 2.77 Å
Si ×8 at 0.0000 0.7021 0.0000; neighbours 4 Fe at 2.41 Å, 4 Zr at 2.75–2.84 Å
Si ×8 at 0.7095 0.7095 0.0000; neighbours 4 Fe at 2.38 Å, 5 Zr at 2.73–2.84 Å
Volume 213.4 Å³ per formula unit, formation energy −249 kcal/mol
Same arrangement of atoms: Sc4Co4Ge7, Hf4Fe4Ge7, Hf4Co4Si7, Nb4Co4Si7

MgHoAu2
Space group Fm-3m (No. 225), 16 atoms in the conventional cell
Cell: a = 6.822 Å
Ho ×4 at 0.0000 0.5000 0.0000; neighbours 8 Au at 2.95 Å, 6 Mg at 3.41 Å
Mg ×4 at 0.5000 0.5000 0.0000; neighbours 8 Au at 2.95 Å, 6 Ho at 3.41 Å
Au ×8 at 0.7500 0.2500 0.7500; neighbours 4 Ho at 2.95 Å, 4 Mg at 2.95 Å
Volume 79.4 Å³ per formula unit, formation energy −68 kcal/mol
Same arrangement of atoms: SmLuHg2, DyYCd2, ErScZn2, SrEuHg2

Co6O7F5
Space group C2 (No. 5), 36 atoms in the conventional cell
Cell: a = 8.686 Å, b = 6.032 Å, c = 6.981 Å, β = 112.37 °
Co ×4 at 0.6832 0.0042 0.1609; neighbours 4 O at 1.81–1.91 Å, 2 F at 1.98 Å
Co ×4 at 0.6641 0.0033 0.6816; neighbours 3 O at 1.83–1.86 Å, 3 F at 2.01–2.03 Å
Co ×2 at 0.5000 0.5030 0.5000; neighbours 2 F at 1.84 Å, 4 O at 1.87–1.89 Å
Co ×2 at 0.5000 0.4770 0.0000; neighbours 3 O at 1.76–1.88 Å, 3 F at 1.94–2.01 Å
O ×4 at 0.6606 0.3058 0.6692; neighbours 3 Co at 1.83–1.87 Å
O ×4 at 0.2246 0.9987 0.0324; neighbours 3 Co at 1.81–1.88 Å
O ×4 at 0.6634 0.7005 0.6699; neighbours 3 Co at 1.83–1.89 Å
O ×2 at 0.5000 0.1858 0.0000; neighbours 3 Co at 1.76–1.91 Å
F ×4 at 0.5793 0.9986 0.3693; neighbours 3 Co at 1.98–2.02 Å
F ×4 at 0.9009 0.0066 0.6904; neighbours 3 Co at 1.84–2.03 Å
F ×2 at 0.5000 0.7987 0.0000; neighbours 3 Co at 1.94–1.99 Å
Volume 169.1 Å³ per formula unit, formation energy −592 kcal/mol

Li2VSi3O8
Space group P4_332 (No. 212), 56 atoms in the conventional cell
Cell: a = 7.894 Å
Li ×8 at 0.5088 0.5088 0.5088; neighbours 4 O at 1.89–1.96 Å
V ×4 at 0.6250 0.3750 0.8750; neighbours 6 O at 2.11 Å
Si ×12 at 0.6104 0.6396 0.1250; neighbours 6 O at 1.75–1.83 Å
O ×24 at 0.5814 0.6374 0.9012; neighbours 2 Si at 1.75–1.78 Å, 1 Li at 1.96 Å, 1 V at 2.11 Å
O ×8 at 0.6209 0.1209 0.3791; neighbours 3 Si at 1.83 Å, 1 Li at 1.89 Å
Volume 123.0 Å³ per formula unit, formation energy −912 kcal/mol
Same arrangement of atoms: Li2Mn3FeO8, Li2MnTi3O8, Li2NiFe3O8, Li2NiMn3O8

Funnily enough, or probably to be expected in my case, I struck up an enjoyable  conversation with  a music student who had made himself comfortable in my seat. It turned out I knew his father. Luckily there were spare seats nearby. We had a common interest in music and had a real good chinwag about the contemporary appeal of Vivaldi's music.

In the end I'm glad I attended. I enjoyed some lively conversation and listened to some sublime and life affirming music.

Wednesday, July 7, 2010

Churchill's Black Dog

This short essay written by  Sue Chance M.D suggests 'the Black Dog', the term coined by Winston Churchill as a metaphor for his depression, may have been the very impetus that propelled him to his great achievements. 
It is taken from the Healthier You website

Tuesday, July 6, 2010

Twitter in the morning and out the door

Photo: Louise Duff

The first thing I did after getting out of bed today
was go for a brisk walk!
That hasn't happened for a while

Not far, not yet.....
but the important thing is I did it
and even enjoyed it

It was like I had excess energy and needed to use it

I suspect increasing my meds might have something to with it

The extra energy creates a need for balance
sending twitters to those parts of the brain
that get you out of bed
into your trackies and joggers
down the stairs and out the door

Normally there is no energy
No twitter

My brain stays in bed too

Empty Nesting?....learn to jump on board and share the excitement

My survival tips will be put to the test over the next few weeks when my daughter leaves home to live in a sharehouse.

Although the move has been planned for some months I think it still will cause me some anxiety . The last time the move was discussed I was in the midst of a depressive episode. My emotional state as you can imagine was extremely fragile. Needless to say I did get pretty stressed by the incident at that time. Now that I'm in a much stronger emotional state I'll be able to deal with the matter more objectively.

Monday, July 5, 2010

Could Mental Illness be a Character Weakness?

Photo: Rod Waski

Here is an interesting and controversial article written back in 1997 by Keith Russell Ablow, M.D. with a hypothesis as to why some people do not respond to treatment for depression. It is Doctor Ablow's view that some patients may lack the depth of inner strength or character to make the life changes and sacrifices necessary to overcome their illness. It has been and still is a very controversial view but may be useful in a some cases for the depressed person to acknowlege and hopefully accept such a proposition and then hoefully turn it into a personal challenge to overcome this last barrier to recovery.


Sunday, July 4, 2010

For Those Who Don't Understand

Here is is an extract from an article published on website where people with Bipolar disorder or Depression were asked to give their personal account of the most hurtful things said by others about their illness. The lack of empathy and acceptance by family and friends can be devastating for a person who has already lost their self esteem and feel worthless. Living with a friend or family member with a mental  condition can be frustrating and sometimes seemingly unbearable. A mental  condition or mood disorder will test the character of not only the person with the illness but also that of  those around them.

Saturday, July 3, 2010

Survival Tips - Progress Report

I started this blog a few weeks ago with a post about self help tips to survive and recover from depression  (Are you really Sick?) and hopefully reduce the chances of succumbing to it again.
It's been about four weeks now since I returned to work on a part time basis gradually increasing my hours until I'm back to the normal full time roster.

I thought I'd  revisit my survival tips one month on to see how successful I have been in using them and which ones have worked better than others. Looking back on it I must have been quite manic to have pursued so many resources in such a limited time. Obviously to even implement half of them was going to be difficult over time.

In fact there is a real danger that I 'll fall back into my previous patterns and habits particularly now I'm back at work. Finding time and energy is now a problem.